# To do
Write out the material further on again, unchanged.

# Input
<<<
Relaxed crystal structures (calculated, ±0.7 kcal/mol per atom)

### ScN3F6
Space group P1 (No. 1), 20 atoms in the conventional cell
Cell: a = 3.982 Å, b = 7.958 Å, c = 9.396 Å, α = 93.62 °, β = 90.11 °, γ = 90.03 °
Sc ×1; neighbours 6 F at 1.83–2.47 Å
Sc ×1; neighbours 6 F at 1.83–2.48 Å
N ×1; neighbours 1 N at 1.21 Å, 1 F at 1.36 Å
N ×1; neighbours 1 N at 1.21 Å, 1 F at 1.36 Å
N ×1; neighbours 1 N at 1.21 Å, 1 F at 1.43 Å
N ×1; neighbours 1 F at 1.31 Å
N ×1; neighbours 1 F at 1.31 Å
N ×1; neighbours 1 N at 1.21 Å, 1 F at 1.43 Å
F ×1; neighbours 2 Sc at 2.04 Å
F ×1; neighbours 2 Sc at 2.03 Å
F ×1; neighbours 2 Sc at 2.03 Å
F ×1; neighbours 2 Sc at 2.04 Å
F ×1; neighbours 1 N at 1.43 Å, 1 Sc at 2.47 Å
F ×1; neighbours 1 N at 1.31 Å
F ×1; neighbours 1 N at 1.31 Å
F ×1; neighbours 1 N at 1.43 Å, 1 Sc at 2.48 Å
F ×1; neighbours 1 Sc at 1.83 Å
F ×1; neighbours 1 N at 1.36 Å
F ×1; neighbours 1 N at 1.36 Å
F ×1; neighbours 1 Sc at 1.83 Å
Volume 148.6 Å³ per formula unit, formation energy −308 kcal/mol

---

### ScNF4
Space group P2_1 (No. 4), 12 atoms in the conventional cell
Cell: a = 3.960 Å, b = 7.911 Å, c = 6.990 Å, β = 105.65 °
Sc ×2; neighbours 6 F at 1.83–2.51 Å
N ×2; neighbours 1 F at 1.34 Å
F ×2; neighbours 2 Sc at 2.02 Å
F ×2; neighbours 1 N at 1.34 Å, 1 Sc at 2.51 Å
F ×2; neighbours 1 Sc at 1.83 Å
F ×2; neighbours 2 Sc at 2.02 Å
Volume 105.4 Å³ per formula unit, formation energy −319 kcal/mol

---

### SiN2F6
Space group C2 (No. 5), 18 atoms in the conventional cell
Cell: a = 13.135 Å, b = 4.371 Å, c = 5.863 Å, β = 114.43 °
Si ×2; neighbours 4 F at 1.55 Å
N ×4; neighbours 1 F at 1.32 Å
F ×4; neighbours 1 Si at 1.55 Å
F ×4; neighbours 1 N at 1.32 Å
F ×4; neighbours 1 Si at 1.55 Å
Volume 153.2 Å³ per formula unit, formation energy −285 kcal/mol

---

### SiN2F6
Space group P1 (No. 1), 9 atoms in the conventional cell
Cell: a = 5.847 Å, b = 5.868 Å, c = 5.916 Å, α = 60.36 °, β = 88.70 °, γ = 89.91 °
Si ×1; neighbours 4 F at 1.55 Å
N ×1; neighbours 1 F at 1.32 Å
N ×1; neighbours 1 F at 1.32 Å
F ×1; neighbours 1 Si at 1.55 Å
F ×1; neighbours 1 Si at 1.55 Å
F ×1; neighbours 1 N at 1.32 Å
F ×1; neighbours 1 Si at 1.55 Å
F ×1; neighbours 1 N at 1.32 Å
F ×1; neighbours 1 Si at 1.55 Å
Volume 176.4 Å³ per formula unit, formation energy −284 kcal/mol


### SnN2F2
Space group Cm (No. 8), 10 atoms in the conventional cell
Cell: a = 7.516 Å, b = 3.867 Å, c = 7.875 Å, β = 118.04 °
Sn ×2 at 0.7918 0.0000 0.0105; neighbours 3 F at 2.02–2.22 Å
N ×2 at 0.7623 0.0000 0.4416; neighbours 1 N at 1.10 Å
N ×2 at 0.7010 0.0000 0.5436; neighbours 1 N at 1.10 Å
F ×2 at 0.7565 0.5000 0.1301; neighbours 2 Sn at 2.22 Å
F ×2 at 0.9874 0.5000 0.8741; neighbours 1 Sn at 2.02 Å
Volume 101.0 Å³ per formula unit, formation energy -150 kcal/mol

### SnNF3
Space group C2/m (No. 12), 20 atoms in the conventional cell
Cell: a = 12.235 Å, b = 3.381 Å, c = 7.792 Å, β = 128.59 °
Sn ×4 at 0.8862 0.5000 0.7099; neighbours 4 F at 1.98–2.25 Å, 3 N at 2.14–2.21 Å
N ×4 at 0.2396 0.0000 0.3468; neighbours 1 F at 1.40 Å, 3 Sn at 2.14–2.21 Å
F ×4 at 0.5369 0.5000 0.3467; neighbours 2 Sn at 2.11 Å
F ×4 at 0.4148 0.0000 0.0240; neighbours 2 Sn at 1.98–2.25 Å
F ×4 at 0.1958 0.5000 0.7505; neighbours 1 N at 1.40 Å
Volume 63.0 Å³ per formula unit, formation energy -141 kcal/mol

### SnNF3
Space group P-1 (No. 2), 10 atoms in the conventional cell
Cell: a = 4.660 Å, b = 5.118 Å, c = 7.364 Å, α = 71.54 °, β = 76.75 °, γ = 70.63 °
>>>

# Result
Relaxed crystal structures (calculated, ±0.7 kcal/mol per atom)

### ScN3F6
Space group P1 (No. 1), 20 atoms in the conventional cell
Cell: a = 3.982 Å, b = 7.958 Å, c = 9.396 Å, α = 93.62 °, β = 90.11 °, γ = 90.03 °
Sc ×1; neighbours 6 F at 1.83–2.47 Å
Sc ×1; neighbours 6 F at 1.83–2.48 Å
N ×1; neighbours 1 N at 1.21 Å, 1 F at 1.36 Å
N ×1; neighbours 1 N at 1.21 Å, 1 F at 1.36 Å
N ×1; neighbours 1 N at 1.21 Å, 1 F at 1.43 Å
N ×1; neighbours 1 F at 1.31 Å
N ×1; neighbours 1 F at 1.31 Å
N ×1; neighbours 1 N at 1.21 Å, 1 F at 1.43 Å
F ×1; neighbours 2 Sc at 2.04 Å
F ×1; neighbours 2 Sc at 2.03 Å
F ×1; neighbours 2 Sc at 2.03 Å
F ×1; neighbours 2 Sc at 2.04 Å
F ×1; neighbours 1 N at 1.43 Å, 1 Sc at 2.47 Å
F ×1; neighbours 1 N at 1.31 Å
F ×1; neighbours 1 N at 1.31 Å
F ×1; neighbours 1 N at 1.43 Å, 1 Sc at 2.48 Å
F ×1; neighbours 1 Sc at 1.83 Å
F ×1; neighbours 1 N at 1.36 Å
F ×1; neighbours 1 N at 1.36 Å
F ×1; neighbours 1 Sc at 1.83 Å
Volume 148.6 Å³ per formula unit, formation energy −308 kcal/mol

---

### ScNF4
Space group P2_1 (No. 4), 12 atoms in the conventional cell
Cell: a = 3.960 Å, b = 7.911 Å, c = 6.990 Å, β = 105.65 °
Sc ×2; neighbours 6 F at 1.83–2.51 Å
N ×2; neighbours 1 F at 1.34 Å
F ×2; neighbours 2 Sc at 2.02 Å
F ×2; neighbours 1 N at 1.34 Å, 1 Sc at 2.51 Å
F ×2; neighbours 1 Sc at 1.83 Å
F ×2; neighbours 2 Sc at 2.02 Å
Volume 105.4 Å³ per formula unit, formation energy −319 kcal/mol

---

### SiN2F6
Space group C2 (No. 5), 18 atoms in the conventional cell
Cell: a = 13.135 Å, b = 4.371 Å, c = 5.863 Å, β = 114.43 °
Si ×2; neighbours 4 F at 1.55 Å
N ×4; neighbours 1 F at 1.32 Å
F ×4; neighbours 1 Si at 1.55 Å
F ×4; neighbours 1 N at 1.32 Å
F ×4; neighbours 1 Si at 1.55 Å
Volume 153.2 Å³ per formula unit, formation energy −285 kcal/mol

---

### SiN2F6
Space group P1 (No. 1), 9 atoms in the conventional cell
Cell: a = 5.847 Å, b = 5.868 Å, c = 5.916 Å, α = 60.36 °, β = 88.70 °, γ = 89.91 °
Si ×1; neighbours 4 F at 1.55 Å
N ×1; neighbours 1 F at 1.32 Å
N ×1; neighbours 1 F at 1.32 Å
F ×1; neighbours 1 Si at 1.55 Å
F ×1; neighbours 1 Si at 1.55 Å
F ×1; neighbours 1 N at 1.32 Å
F ×1; neighbours 1 Si at 1.55 Å
F ×1; neighbours 1 N at 1.32 Å
F ×1; neighbours 1 Si at 1.55 Å
Volume 176.4 Å³ per formula unit, formation energy −284 kcal/mol


### SnN2F2
Space group Cm (No. 8), 10 atoms in the conventional cell
Cell: a = 7.516 Å, b = 3.867 Å, c = 7.875 Å, β = 118.04 °
Sn ×2 at 0.7918 0.0000 0.0105; neighbours 3 F at 2.02–2.22 Å
N ×2 at 0.7623 0.0000 0.4416; neighbours 1 N at 1.10 Å
N ×2 at 0.7010 0.0000 0.5436; neighbours 1 N at 1.10 Å
F ×2 at 0.7565 0.5000 0.1301; neighbours 2 Sn at 2.22 Å
F ×2 at 0.9874 0.5000 0.8741; neighbours 1 Sn at 2.02 Å
Volume 101.0 Å³ per formula unit, formation energy -150 kcal/mol

### SnNF3
Space group C2/m (No. 12), 20 atoms in the conventional cell
Cell: a = 12.235 Å, b = 3.381 Å, c = 7.792 Å, β = 128.59 °
Sn ×4 at 0.8862 0.5000 0.7099; neighbours 4 F at 1.98–2.25 Å, 3 N at 2.14–2.21 Å
N ×4 at 0.2396 0.0000 0.3468; neighbours 1 F at 1.40 Å, 3 Sn at 2.14–2.21 Å
F ×4 at 0.5369 0.5000 0.3467; neighbours 2 Sn at 2.11 Å
F ×4 at 0.4148 0.0000 0.0240; neighbours 2 Sn at 1.98–2.25 Å
F ×4 at 0.1958 0.5000 0.7505; neighbours 1 N at 1.40 Å
Volume 63.0 Å³ per formula unit, formation energy -141 kcal/mol

### SnNF3
Space group P-1 (No. 2), 10 atoms in the conventional cell
Cell: a = 4.660 Å, b = 5.118 Å, c = 7.364 Å, α = 71.54 °, β = 76.75 °, γ = 70.63 °